Task:
Keep only the lines further down with "MgPr2Al".

Data:
'''
# MgM2Al, M = La, Ce, Pr, Nd, Sm, Dy and Tm, space group Fm-3m (No. 225) (computed, from a machine-learned potential, ±0.05 eV per atom)

compound  a (Å)  shortest distance from M (Å)  formation energy (eV per formula unit)
MgLa2Al   7.701  3.33                          −1.16
MgCe2Al   7.578  3.28                          −1.11
MgPr2Al   7.531  3.26                          −1.21
MgNd2Al   7.491  3.24                          −1.22
MgSm2Al   7.421  3.21                          −1.21
MgDy2Al   7.284  3.15                          −1.26
MgTm2Al   7.208  3.12                          −1.19

---

# Mg14LAl, L = Cr, Mo and W, space group Amm2 (No. 38)

- Mg14CrAl: a 10.157 Å, b 6.243 Å, c 10.863 Å, volume per formula unit 344.4 Å³, L–Mg distance 3.02 Å, energy of formation 0.99 eV per formula unit
- Mg14MoAl: a 10.113 Å, b 6.129 Å, c 10.825 Å, volume per formula unit 335.5 Å³, L–Mg distance 2.96 Å, energy of formation 1.58 eV per formula unit
- Mg14WAl: a 10.152 Å, b 6.089 Å, c 10.822 Å, volume per formula unit 334.5 Å³, L–Mg distance 2.97 Å, energy of formation 2.31 eV per formula unit

* * *

Crystal structure (calculated, from a machine-learned potential, ±0.05 eV per atom)

### Rb5TaTl2As4
Space group Pnma (No. 62), 48 atoms in the conventional cell
Cell: a = 19.085 Å, b = 11.010 Å, c = 7.708 Å
Rb ×4; neighbours 3 Tl at 3.55–4.31 Å, 5 As at 3.70–3.88 Å, 1 Ta at 3.82 Å, 8 Rb at 3.89–5.25 Å
Rb ×8; neighbours 5 As at 3.49–4.02 Å, 3 Tl at 3.64–4.35 Å, 7 Rb at 3.76–5.25 Å, 1 Ta at 4.55 Å
Rb ×8; neighbours 6 As at 3.34–4.08 Å, 3 Tl at 3.64–4.31 Å, 6 Rb at 3.76–5.00 Å, 2 Ta at 3.81–4.09 Å
Ta ×4; neighbours 4 As at 2.47–2.52 Å, 2 Tl at 3.33–3.49 Å, 7 Rb at 3.81–4.55 Å
Tl ×4; neighbours 2 As at 2.72–2.86 Å, 1 Ta at 3.49 Å, 7 Rb at 3.55–4.35 Å
Tl ×4; neighbours 2 As at 2.80 Å, 1 Ta at 3.33 Å, 8 Rb at 3.64–4.31 Å
As ×8; neighbours 1 Ta at 2.49 Å, 1 Tl at 2.80 Å, 7 Rb at 3.55–4.02 Å
As ×4; neighbours 1 Ta at 2.52 Å, 1 Tl at 2.72 Å, 6 Rb at 3.34–3.70 Å
As ×4; neighbours 1 Ta at 2.47 Å, 1 Tl at 2.86 Å, 7 Rb at 3.48–4.08 Å
Volume 404.9 Å³ per formula unit, formation energy -6.08 eV per formula unit

* * *

Relaxed crystal structures (calculated, from a machine-learned potential, ±0.03 eV/atom)

### Li3Co3P4O16
Space group P1 (No. 1), 26 atoms in the conventional cell
Cell: a = 4.962 Å, b = 7.511 Å, c = 7.928 Å, α = 89.26 °, β = 89.80 °, γ = 83.12 °
Li ×1; neighbours 5 O at 1.85–2.31 Å
Li ×1; neighbours 5 O at 1.89–2.29 Å
Li ×1; neighbours 5 O at 1.84–2.35 Å
Co ×1; neighbours 6 O at 1.80–2.29 Å
Co ×1; neighbours 5 O at 1.86–2.12 Å
Co ×1; neighbours 6 O at 1.83–2.29 Å
P ×1; neighbours 4 O at 1.51–1.55 Å
P ×1; neighbours 4 O at 1.52–1.56 Å
P ×1; neighbours 4 O at 1.47–1.57 Å
P ×1; neighbours 4 O at 1.48–1.58 Å
O ×1; neighbours 1 P at 1.47 Å, 2 Li at 1.85–1.90 Å
O ×1; neighbours 1 P at 1.48 Å, 2 Li at 1.84–1.88 Å
O ×1; neighbours 1 P at 1.56 Å, 2 Co at 1.96–2.12 Å
O ×1; neighbours 1 P at 1.52 Å, 1 Li at 2.04 Å, 1 Co at 2.09 Å
O ×1; neighbours 1 P at 1.57 Å, 2 Co at 1.93–2.29 Å
O ×1; neighbours 1 P at 1.56 Å, 1 Co at 1.86 Å, 1 Li at 1.89 Å
O ×1; neighbours 1 P at 1.55 Å, 1 Co at 1.86 Å, 1 Li at 2.35 Å
O ×1; neighbours 1 P at 1.54 Å, 1 Li at 1.90 Å, 1 Co at 1.97 Å
O ×1; neighbours 1 P at 1.55 Å, 2 Co at 1.88–2.29 Å
O ×1; neighbours 1 P at 1.54 Å, 1 Li at 1.94 Å, 1 Co at 2.02 Å
O ×1; neighbours 1 P at 1.55 Å, 1 Co at 1.86 Å, 1 Li at 1.98 Å
O ×1; neighbours 1 P at 1.51 Å, 1 Li at 1.94 Å, 1 Co at 2.08 Å
'''

Answer:
MgPr2Al   7.531  3.26                          −1.21